A little more about mindfulness....
To live consciously! Be aware of the presence in this reality here and now. To account for their actions, thoughts and words every time.
And for what?
In order to better understand yourself, discover your true desires and hidden motivations, to become more harmonious, and more.
©Elena Shumilova
But in our world, living in very fast pace, awareness as internal quality periodically sacrificed the activity in the outer life. It is sometimes disabled to the extent that people may not accurately remember what he did two hours ago, why do so-or-so, why is it thought or said something.
I suggest to make mindfulness more "conscious"... to bring a bit of magic. Then you will not have to automatically try to keep myself prepared at any moment to control your inner state, but to get from this lesson, interest, pleasure and even greater BENEFITS.
First of all, agree that everything in the world is filled with energy. And all the situation is filled with energy. Your thought process is no exception. If you give birth in a world of positive thoughts, you get the same response from him. What do you think of yourself seeing, and marketed. On this subject the Internet is a lot of material.
It's the same with faith. Faith in something is also a directed flow of energy which will return the world to a specific outcome.
And now take your awareness and diversity of her imagination and faith to not only remain there, but we need to start useful processes.
For example, you do some action... say, carry heavy bags. At this point, you are utterly conscious you bad, you are tired and wondering when you will reach your destination.
Instead, throw in a little magic. Pretend the bag is your problem, karma, unresolved problem (from any sphere of life), disease and the like. You can submit anything you want. You then will these bags to carry? Hunched over, barely, berating everything in the world? This will get the result.
You can carry the bag proudly erect, with great patience and dignity, to believe in the best: "I will carry these bags and all will be well" (read: I will solve this problem, I have the strength and the will to solve it, I know where I need to go").
Have you ever wondered why many business run in the morning?
Running can be perceived as simply a desire to keep fit or an emergency with a sour face every morning to get up and Jogging trail on site.
And you can visualize this process as the beginning of another process: start a business project, problem statement, finding solutions and so on. As you proceed then to run? Sleepy, lazy, "shoot again, run"? Just go and your business life. Worst of all is not to reach the intended item and go back (because I was tired, bored or something else happened).
Crystal structures (calculated, machine-learned potential, ±5 kJ/mol per atom)

K3InF6
Space group P-1 (No. 2), 80 atoms in the conventional cell
Cell: a = 12.202 Å, b = 12.339 Å, c = 12.360 Å, α = 91.82 °, β = 119.16 °, γ = 118.50 °
K ×2 at 0.7020 0.8575 0.5786; neighbours 8 F at 2.60–3.11 Å
K ×2 at 0.7809 0.3570 0.1527; neighbours 9 F at 2.59–3.36 Å
K ×2 at 0.5010 0.7285 0.2246; neighbours 7 F at 2.50–2.97 Å
K ×2 at 0.9851 0.7819 0.7518; neighbours 8 F at 2.55–3.40 Å
K ×2 at 0.0277 0.2366 0.7353; neighbours 7 F at 2.51–2.92 Å
K ×2 at 0.5620 0.7856 0.7827; neighbours 7 F at 2.47–2.92 Å
K ×2 at 0.7334 0.5728 0.3688; neighbours 8 F at 2.57–2.94 Å
K ×2 at 0.7583 0.1591 0.8479; neighbours 8 F at 2.59–3.14 Å
K ×2 at 0.7332 0.1192 0.3663; neighbours 7 F at 2.66–2.89 Å
K ×2 at 0.7722 0.6232 0.8955; neighbours 8 F at 2.63–3.06 Å
K ×2 at 0.2539 0.1152 0.8768; neighbours 8 F at 2.57–3.32 Å
K ×2 at 0.2309 0.6087 0.3663; neighbours 9 F at 2.71–3.31 Å
In ×1 at 0.0000 0.0000 0.0000; neighbours 6 F at 2.07 Å
In ×1 at 0.5000 0.0000 0.5000; neighbours 6 F at 2.04–2.08 Å
In ×1 at 0.5000 0.5000 0.5000; neighbours 6 F at 2.06–2.08 Å
In ×1 at 0.0000 0.0000 0.5000; neighbours 6 F at 2.06–2.08 Å
In ×1 at 0.0000 0.5000 0.5000; neighbours 6 F at 2.05–2.08 Å
In ×1 at 0.5000 0.5000 0.0000; neighbours 6 F at 2.06–2.08 Å
In ×1 at 0.5000 0.0000 0.0000; neighbours 6 F at 2.05–2.08 Å
In ×1 at 0.0000 0.5000 0.0000; neighbours 6 F at 2.04–2.08 Å
F ×2 at 0.1595 0.9749 0.0077; neighbours 1 In at 2.07 Å, 4 K at 2.64–2.89 Å
F ×2 at 0.4545 0.8371 0.3879; neighbours 1 In at 2.07 Å, 4 K at 2.65–2.83 Å
F ×2 at 0.4726 0.6276 0.5781; neighbours 1 In at 2.06 Å, 4 K at 2.52–2.94 Å
F ×2 at 0.0294 0.1800 0.5252; neighbours 1 In at 2.06 Å, 4 K at 2.65–3.40 Å
F ×2 at 0.5794 0.6306 0.4133; neighbours 1 In at 2.08 Å, 3 K at 2.57–2.63 Å
F ×2 at 0.0621 0.1456 0.9216; neighbours 1 In at 2.07 Å, 3 K at 2.53–2.83 Å
F ×2 at 0.5276 0.9278 0.6510; neighbours 1 In at 2.04 Å, 4 K at 2.47–3.11 Å
F ×2 at 0.9856 0.9861 0.6606; neighbours 1 In at 2.08 Å, 4 K at 2.57–2.92 Å
F ×2 at 0.7308 0.0934 0.5847; neighbours 1 In at 2.08 Å, 4 K at 2.61–3.14 Å
F ×2 at 0.7192 0.5814 0.6603; neighbours 1 In at 2.06 Å, 3 K at 2.55–2.74 Å
F ×2 at 0.8317 0.8513 0.8181; neighbours 1 In at 2.07 Å, 4 K at 2.62–2.87 Å
F ×2 at 0.7704 0.9221 0.3781; neighbours 1 In at 2.07 Å, 4 K at 2.50–3.02 Å
F ×2 at 0.0313 0.3975 0.3942; neighbours 1 In at 2.07 Å, 4 K at 2.68–2.84 Å
F ×2 at 0.3212 0.3340 0.8324; neighbours 1 In at 2.08 Å, 4 K at 2.58–2.97 Å
F ×2 at 0.5063 0.1565 0.0726; neighbours 1 In at 2.05 Å, 3 K at 2.52–2.65 Å
F ×2 at 0.0000 0.6172 0.1235; neighbours 1 In at 2.07 Å, 5 K at 2.72–3.23 Å
F ×2 at 0.5395 0.0941 0.8748; neighbours 1 In at 2.07 Å, 4 K at 2.59–3.36 Å
F ×2 at 0.9553 0.5818 0.3558; neighbours 1 In at 2.05 Å, 4 K at 2.51–3.15 Å
F ×2 at 0.4653 0.3964 0.1212; neighbours 1 In at 2.07 Å, 4 K at 2.53–3.32 Å
F ×2 at 0.9586 0.3562 0.0861; neighbours 1 In at 2.08 Å, 5 K at 2.67–3.31 Å
F ×2 at 0.6441 0.4553 0.0042; neighbours 1 In at 2.06 Å, 3 K at 2.59–2.77 Å
F ×2 at 0.7299 0.1000 0.1497; neighbours 1 In at 2.08 Å, 4 K at 2.57–2.92 Å
F ×2 at 0.7684 0.3554 0.3894; neighbours 1 In at 2.08 Å, 5 K at 2.72–3.03 Å
F ×2 at 0.7730 0.4063 0.8570; neighbours 1 In at 2.04 Å, 4 K at 2.50–2.96 Å
Volume 167.6 Å³ per formula unit, formation energy -2877 kJ/mol

Li2CuH20C2P6N6O22
Space group P-1 (No. 2), 59 atoms in the conventional cell
Cell: a = 7.470 Å, b = 9.258 Å, c = 9.310 Å, α = 86.16 °, β = 71.97 °, γ = 71.31 °
You can go in the morning briskly to the street, to breathe the fresh air to smile and go to target. On your way you may encounter obstacles (lace untied constantly, you stumble, suddenly very tired, your mind is constantly gone in the wrong direction and so on). Obstacles while running is a projection of what's stopping you in real life to achieve your goal.
All sports ( if you look at the inner qualities of this concept) perfectly corresponds to the "vibration" of business people. Through sport we can clearly see what and where the problem in business is present or may occur.
In the old days our ancestors were fluent in these skills, and actively used them. They may be, the concept of "mindfulness" was absent, but there was something poeffektivnee: MAGIC.
In women, for example, no magic occurred, no action.
Making soup is magic. Wished that her husband was successful in business and gave the soup to her husband.
Washing dishes is magic. Our hostess is a how now wash the dishes? With what spirit? And you can take a plate and imagine that you wash any part of my life, cleaned it, put in order.
Floor washes — and here magic! My gender with a certain attitude can be all the life to lead in order to make it "breathe" as it starts to "breathe" all the space in your apartment, after washing the floor. Such examples are many, but here I leave to work your imagination and wish you good luck in magical application of mindfulness in practice.
Author: Daria Pantyh
Source: Daria Pantyh
And for what?
In order to better understand yourself, discover your true desires and hidden motivations, to become more harmonious, and more.

©Elena Shumilova
But in our world, living in very fast pace, awareness as internal quality periodically sacrificed the activity in the outer life. It is sometimes disabled to the extent that people may not accurately remember what he did two hours ago, why do so-or-so, why is it thought or said something.
I suggest to make mindfulness more "conscious"... to bring a bit of magic. Then you will not have to automatically try to keep myself prepared at any moment to control your inner state, but to get from this lesson, interest, pleasure and even greater BENEFITS.
First of all, agree that everything in the world is filled with energy. And all the situation is filled with energy. Your thought process is no exception. If you give birth in a world of positive thoughts, you get the same response from him. What do you think of yourself seeing, and marketed. On this subject the Internet is a lot of material.
It's the same with faith. Faith in something is also a directed flow of energy which will return the world to a specific outcome.
And now take your awareness and diversity of her imagination and faith to not only remain there, but we need to start useful processes.
For example, you do some action... say, carry heavy bags. At this point, you are utterly conscious you bad, you are tired and wondering when you will reach your destination.
Instead, throw in a little magic. Pretend the bag is your problem, karma, unresolved problem (from any sphere of life), disease and the like. You can submit anything you want. You then will these bags to carry? Hunched over, barely, berating everything in the world? This will get the result.
You can carry the bag proudly erect, with great patience and dignity, to believe in the best: "I will carry these bags and all will be well" (read: I will solve this problem, I have the strength and the will to solve it, I know where I need to go").
Have you ever wondered why many business run in the morning?
Running can be perceived as simply a desire to keep fit or an emergency with a sour face every morning to get up and Jogging trail on site.
And you can visualize this process as the beginning of another process: start a business project, problem statement, finding solutions and so on. As you proceed then to run? Sleepy, lazy, "shoot again, run"? Just go and your business life. Worst of all is not to reach the intended item and go back (because I was tired, bored or something else happened).
You can go in the morning briskly to the street, to breathe the fresh air to smile and go to target. On your way you may encounter obstacles (lace untied constantly, you stumble, suddenly very tired, your mind is constantly gone in the wrong direction and so on). Obstacles while running is a projection of what's stopping you in real life to achieve your goal.
All sports ( if you look at the inner qualities of this concept) perfectly corresponds to the "vibration" of business people. Through sport we can clearly see what and where the problem in business is present or may occur.
In the old days our ancestors were fluent in these skills, and actively used them. They may be, the concept of "mindfulness" was absent, but there was something poeffektivnee: MAGIC.
In women, for example, no magic occurred, no action.
Making soup is magic. Wished that her husband was successful in business and gave the soup to her husband.
Washing dishes is magic. Our hostess is a how now wash the dishes? With what spirit? And you can take a plate and imagine that you wash any part of my life, cleaned it, put in order.
Floor washes — and here magic! My gender with a certain attitude can be all the life to lead in order to make it "breathe" as it starts to "breathe" all the space in your apartment, after washing the floor. Such examples are many, but here I leave to work your imagination and wish you good luck in magical application of mindfulness in practice.
Author: Daria Pantyh
Source: Daria Pantyh